Malcolm Gladwell's critique of Free that appears in the latest New Yorker is a sharply and persuasively argued counterpoint to Wired editor Chris Anderson, whose new book (which I haven't read) expands on the adage that says "information wants to be free." If it does, Anderson seems to ask, what does that mean for our economy? Well, it likely means that anyone who has been making money on the scarcity of information needs to find another source. Newspapers, for example.
Pasted in at this point: a data listing
'''
# Relaxed crystal structure (calculated, ±5 kJ/mol per atom)

TaCoSb
Space group F-43m (No. 216), 12 atoms in the conventional cell
Cell: a = 5.920 Å
Ta ×4 at 0.7500 0.2500 0.7500; neighbours 4 Co at 2.56 Å, 6 Sb at 2.96 Å, 12 Ta at 4.19 Å
Co ×4 at 0.5000 0.5000 0.5000; neighbours 4 Sb at 2.56 Å, 4 Ta at 2.56 Å
Sb ×4 at 0.7500 0.7500 0.7500; neighbours 4 Co at 2.56 Å, 6 Ta at 2.96 Å
Volume 51.9 Å³ per formula unit, formation energy -55 kJ/mol
Same arrangement of atoms: YPtBi, LuNiBi, CeAuGe, KBaP

# Relaxed crystal structures (±1.5 kcal/mol per atom)

Tb5CoSb2
Space group Pnma (No. 62), 32 atoms in the conventional cell
Cell: a = 11.980 Å, b = 8.812 Å, c = 7.826 Å
Tb ×4 at 0.2936 0.7500 0.1538
Tb ×4 at 0.5017 0.7500 0.4558
Tb ×4 at 0.1963 0.7500 0.6236
Tb ×8 at 0.4341 0.9632 0.8179
Co ×4 at 0.0125 0.7500 0.4280
Sb ×8 at 0.1723 0.9920 0.9259
Volume 206.6 Å³ per formula unit, formation energy -154 kcal/mol

---

Co2SbTe
Space group P-6m2 (No. 187), 4 atoms in the conventional cell
Cell: a = 3.871 Å, c = 5.246 Å
Co ×2 at 0.0000 0.0000 0.7497
Sb ×1 at 0.6667 0.3333 0.5000
Te ×1 at 0.3333 0.6667 0.0000
Volume 68.1 Å³ per formula unit, formation energy -17 kcal/mol

---

U3Co3Sb4
Space group I-43d (No. 220), 40 atoms in the conventional cell
Cell: a = 9.271 Å
U ×12 at 0.5000 0.2500 0.6250
Co ×12 at 0.0000 0.7500 0.6250
Sb ×16 at 0.6680 0.1680 0.3320
Volume 199.2 Å³ per formula unit, formation energy -145 kcal/mol

---

VCoSb
Space group F-43m (No. 216), 12 atoms in the conventional cell
Cell: a = 5.797 Å
V ×4 at 0.0000 0.0000 0.5000
Co ×4 at 0.7500 0.2500 0.2500
Sb ×4 at 0.0000 0.0000 0.0000
Volume 48.7 Å³ per formula unit, formation energy -16 kcal/mol

---

Zr6CoSb2
Space group P-62m (No. 189), 9 atoms in the conventional cell
Cell: a = 7.748 Å, c = 3.609 Å
Zr ×3 at 0.2419 0.0000 0.0000
Zr ×3 at 0.5971 0.0000 0.5000
Co ×1 at 0.0000 0.0000 0.5000
Sb ×2 at 0.3333 0.6667 0.0000
Volume 187.6 Å³ per formula unit, formation energy -140 kcal/mol

---

Sc3Co
Space group Pnma (No. 62), 32 atoms in the conventional cell
Cell: a = 13.104 Å, b = 8.562 Å, c = 5.812 Å
Sc ×4 at 0.8536 0.2500 0.5466
Sc ×4 at 0.6118 0.2500 0.7972
Sc ×8 at 0.2888 0.4345 0.4084
Sc ×8 at 0.0346 0.4388 0.2467
Co ×4 at 0.9437 0.2500 0.9404
Co ×4 at 0.6793 0.2500 0.3737
Volume 81.5 Å³ per formula unit, formation energy -19 kcal/mol

---

ScCo2
Space group Fd-3m (No. 227), 24 atoms in the conventional cell, origin choice 2
Cell: a = 6.921 Å
Sc ×8 at 0.8750 0.3750 0.3750
Co ×16 at 0.2500 0.0000 0.7500
Volume 41.4 Å³ per formula unit, formation energy -24 kcal/mol

---

Sc2CoSi2
Space group C2/m (No. 12), 20 atoms in the conventional cell
Cell: a = 9.840 Å, b = 3.947 Å, c = 9.375 Å, β = 118.57 °
Sc ×4 at 0.6842 0.0000 0.1059
Sc ×4 at 0.0004 0.5000 0.6725
Co ×4 at 0.7265 0.5000 0.3735
Si ×4 at 0.0134 0.0000 0.8758
Si ×4 at 0.8568 0.0000 0.4316
Volume 79.9 Å³ per formula unit, formation energy -98 kcal/mol


# Relaxed crystal structure (computed, ±0.03 eV/atom)

### BaCl2O2
Space group P2_1/c (No. 14), 20 atoms in the conventional cell
Cell: a = 4.914 Å, b = 11.136 Å, c = 9.016 Å, β = 121.90 °
Ba ×4 at 0.5899 0.6758 0.8495; neighbours 5 O at 2.73–3.30 Å, 8 Cl at 3.10–3.99 Å
Cl ×4 at 0.3179 0.6119 0.0873; neighbours 4 Ba at 3.10–3.24 Å
Cl ×4 at 0.9924 0.5263 0.3221; neighbours 1 O at 1.73 Å, 4 Ba at 3.31–3.99 Å
O ×4 at 0.7220 0.5863 0.5970; neighbours 1 O at 1.44 Å, 1 Cl at 1.73 Å, 2 Ba at 2.86–3.30 Å
O ×4 at 0.8874 0.6996 0.6567; neighbours 1 O at 1.44 Å, 3 Ba at 2.73–2.94 Å
'''
Gladwell's comments about the cost of running YouTube are witty, although they may not apply to journalists who work on a much smaller scale. But his overall argument concludes with this somewhat saggier bit of logic about the drug industry:
The expensive part of making drugs has never been what happens in the laboratory. It’s what happens after the laboratory, like the clinical testing, which can take years and cost hundreds of millions of dollars. In the pharmaceutical world, what’s more, companies have chosen to use the potential of new technology to do something very different from their counterparts in Silicon Valley. They’ve been trying to find a way to serve smaller and smaller markets — to create medicines tailored to very specific subpopulations and strains of diseases — and smaller markets often mean higher prices. The biotechnology company Genzyme spent five hundred million dollars developing the drug Myozyme, which is intended for a condition, Pompe disease, that afflicts fewer than ten thousand people worldwide. That’s the quintessential modern drug: a high-tech, targeted remedy that took a very long and costly path to market. Myozyme is priced at three hundred thousand dollars a year. Genzyme isn’t a mining company: its real assets are intellectual property—information, not stuff. But, in this case, information does not want to be free. It wants to be really, really expensive.
The adage "information wants to be free" doesn't imply that the owners of the information want it to be free. The history of the information age is littered with companies who fought tooth and nail against such an idea, and that history is still being written, with new examples every day. I'll smile at his poke at the metaphor's anthropomorphism ("But information can’t actually want anything, can it? Amazon wants the information in the Dallas paper to be free, because that way Amazon makes more money.") But it's just a descriptive phrase, like saying the molecules of a gas want to be far apart, which doesn't mean we should give them them vote.
His coup de grâce about the drug companies who make expensive products for a niche market contains a joke that misreads the word "free." Information wants to be free from constraint, which probably, eventually means free of cost, too, but that's a side effect. Gladwell ignores the fact that the drug companies can make expensive drugs only because they've been able to control the information for a brief window.
Amazon wants their raw material for the Kindle (information) to be free (to them), and drug companies want their products (information, essentially) to be expensive (to their customers). There's nothing confusing about that, but what the adage implies is that when the raw material is information, keeping this status quo will be difficult. Selling information for a price will eventually be hard. If information wanted to be expensive, there'd be no need for the patent battles that drug companies are waging to keep it bottled up and no waiting period for a generic drug. Unconstrained, those molecules eventually leak out, and how long can artificial constraints remain effective?
I'm not sure what I think of Anderson's thesis, but Gladwell's example, taken a bit further, makes the case that he's trying to debunk.
Maybe you can follow up with a review of 'Duplicity' (if you've seen it) which deals with information, misinformation and stealing information. I watched it on the plane back from our Maui vacation. It's a great airplane movie, the plot is immune to small distractions from flight attendants etc. Paul Giamatti as CEO is totally unbelievable.
Hey, I like that connection, Uwe. I'd completely forgotten that Duplicity is about corporate info-theft. I remember liking the movie pretty well, but I can't seem to remember it very well. That's another good trait of airplane movies. :-)
Is Daily Plastic done?
That's an excellent question, Lisa, and one I ask almost every other day. I come to Daily Plastic regularly to see if Rob has written anything or if magic elves have written something on my behalf, but no luck so far. And now as I try to answer your encouraging question, I realize I don't even remember how to log into my own site. Yeah, it's pretty sad and embarrassing.
On the other hand, I haven't given up the idea of writing, and I know that Rob is still writing for Paste. And we even planned a couple weeks ago to do a podcast, though that appointment was ruined by some below-average health and hasn't yet been rescheduled. Oh well.
Thanks, though, for your question. It inspires me that someone is actually showing up here, sees that nothing has been written in weeks, and still has the tenacity to ask. Challenged by that, I'll try to finish this post I've been writing on Marshall McLuhan for the last couple months. Or maybe a caustic review of A Serious Man, which might provoke Rob to write a counter-response. And maybe we'll even podcast about it. 'Maybe' being the operative word, but it's better than 'probably not.'
Caustic, eh? Let's reschedule that podcast.